[Given]
'''
**Computed bond lengths and angles (gas phase, atoms numbered as in the SMILES, hydrogens last)**

CCN(C(=O)O)C(F)F:

| bond | length (Å) |
| --- | --- |
| C1-C2 | 1.518 |
| C2-N3 | 1.466 |
| N3-C4 | 1.365 |
| C4=O5 | 1.208 |
| C4-O6 | 1.349 |
| N3-C7 | 1.408 |
| C7-F8 | 1.358 |
| C7-F9 | 1.358 |

| angle | value (degrees) |
| --- | --- |
| C1-C2-N3 | 112.8 |
| C2-N3-C4 | 123.6 |
| C2-N3-C7 | 118.8 |
| C4-N3-C7 | 117.6 |
| N3-C4-O5 | 125.8 |
| N3-C4-O6 | 111.1 |
| O5-C4-O6 | 123.2 |
| N3-C7-F8 | 110.2 |
| N3-C7-F9 | 110.5 |
| F8-C7-F9 | 105.3 |

CCN(C(=O)O)S(C)(=O)=O:

| bond | length (Å) |
| --- | --- |
| C1-C2 | 1.515 |
| C2-N3 | 1.480 |
| N3-C4 | 1.421 |
| C4=O5 | 1.198 |
| C4-O6 | 1.324 |
| N3-S7 | 1.645 |
| S7-C8 | 1.760 |
| S7=O9 | 1.436 |
| S7=O10 | 1.421 |

| angle | value (degrees) |
| --- | --- |
| C1-C2-N3 | 111.5 |
| C2-N3-C4 | 115.9 |
| C2-N3-S7 | 117.1 |
| C4-N3-S7 | 126.4 |
| N3-C4-O5 | 119.9 |
| N3-C4-O6 | 117.3 |
| O5-C4-O6 | 122.9 |
| N3-S7-C8 | 104.4 |
| N3-S7-O9 | 107.6 |
| N3-S7-O10 | 107.8 |
| C8-S7-O9 | 107.5 |
| C8-S7-O10 | 108.4 |
| O9-S7-O10 | 120.1 |

-----

Conformers, calculated (isolated molecules, atoms numbered as in the SMILES, hydrogens last, ±0.1 kcal/mol):

CN[C@]1(C(F)F)CCCS1

{"conformer": "1", "shape": "C1-N2-C3-C4 177°; N2-C3-C4-F5 60°", "delta_e_kcal_per_mol": 0.00}
{"conformer": "2", "shape": "C1-N2-C3-C4 -176°; N2-C3-C4-F5 -63°", "delta_e_kcal_per_mol": 0.75}
{"conformer": "3", "shape": "C1-N2-C3-C4 -65°; N2-C3-C4-F5 65°", "delta_e_kcal_per_mol": 1.16}
{"conformer": "4", "shape": "C1-N2-C3-C4 -178°; N2-C3-C4-F5 -174°", "delta_e_kcal_per_mol": 1.34}
{"conformer": "5", "shape": "C1-N2-C3-C4 -60°; N2-C3-C4-F5 -169°", "delta_e_kcal_per_mol": 1.49}

CSC#COc1nc(Cl)nc(C#N)n1

{"conformer": "1", "shape": "C4-O5-C6-N7 2°", "delta_e_kcal_per_mol": 0.00}
{"conformer": "2", "shape": "C4-O5-C6-N7 0°", "delta_e_kcal_per_mol": 0.01}
{"conformer": "3", "shape": "C4-O5-C6-N7 -179°", "delta_e_kcal_per_mol": 0.07}
{"conformer": "4", "shape": "C4-O5-C6-N7 -180°", "delta_e_kcal_per_mol": 0.64}

C=C[C@H](CCl)C[C@H](C=C)C(C)=O

{"conformer": "1", "shape": "C1-C2-C3-C4 -116°; C2-C3-C4-Cl5 173°; C2-C3-C6-C7 -66°; C3-C6-C7-C8 -66°; C6-C7-C8-C9 124°", "delta_e_kcal_per_mol": 0.00}
{"conformer": "2", "shape": "C1-C2-C3-C4 -120°; C2-C3-C4-Cl5 63°; C2-C3-C6-C7 -63°; C3-C6-C7-C8 -66°; C6-C7-C8-C9 124°", "delta_e_kcal_per_mol": 0.19}
{"conformer": "3", "shape": "C1-C2-C3-C4 -117°; C2-C3-C4-Cl5 172°; C2-C3-C6-C7 -69°; C3-C6-C7-C8 -71°; C6-C7-C8-C9 -15°", "delta_e_kcal_per_mol": 1.05}
{"conformer": "4", "shape": "C1-C2-C3-C4 -118°; C2-C3-C4-Cl5 -68°; C2-C3-C6-C7 178°; C3-C6-C7-C8 179°; C6-C7-C8-C9 -2°", "delta_e_kcal_per_mol": 1.13}
{"conformer": "5", "shape": "C1-C2-C3-C4 -115°; C2-C3-C4-Cl5 174°; C2-C3-C6-C7 -66°; C3-C6-C7-C8 -70°; C6-C7-C8-C9 -14°", "delta_e_kcal_per_mol": 1.28}

C=C[C@H](CCl)C[C@@H](C=C)C(C)=O

{"conformer": "1", "shape": "C1-C2-C3-C4 -117°; C2-C3-C4-Cl5 -63°; C2-C3-C6-C7 -59°; C3-C6-C7-C8 179°; C6-C7-C8-C9 -125°", "delta_e_kcal_per_mol": 0.00}
{"conformer": "2", "shape": "C1-C2-C3-C4 -121°; C2-C3-C4-Cl5 63°; C2-C3-C6-C7 -58°; C3-C6-C7-C8 179°; C6-C7-C8-C9 -124°", "delta_e_kcal_per_mol": 0.49}
{"conformer": "3", "shape": "C1-C2-C3-C4 -120°; C2-C3-C4-Cl5 -69°; C2-C3-C6-C7 178°; C3-C6-C7-C8 61°; C6-C7-C8-C9 -118°", "delta_e_kcal_per_mol": 1.05}
{"conformer": "4", "shape": "C1-C2-C3-C4 3°; C2-C3-C4-Cl5 -74°; C2-C3-C6-C7 -178°; C3-C6-C7-C8 57°; C6-C7-C8-C9 -127°", "delta_e_kcal_per_mol": 1.63}
'''

[Exercise]
Write out the line further up that has "111.1".

[Solution]
| N3-C4-O6 | 111.1 |

Creative in association withGear Seven

Gutsy Media Combats Voter Cynicism and Fatigue in New Ad

Marketing & PR
Los Angeles, USA
Way to Win Action Fund, ASO Communications, and We Make the Future Action debuted a new ad campaign to combat voter cynicism ahead of the November election

Agency Gutsy Media, in partnership with top progressive organisations Way to Win Action Fund, ASO Communications, and We Make the Future Action, debuted a new ad campaign to combat voter cynicism ahead of the November election. The ad, “DOOMSCROLL,” addresses voters’ pervasive sense of discouragement head-on, reminding viewers of our power to come together and take action to protect our freedoms, our families, and our futures.

As voters report feeling demoralised, overwhelmed, and exhausted ahead of the November 2024 election, DOOMSCROLL exposes how the opposition deliberately fuels our feelings of despair and helplessness as part of their strategy to seize and hold onto power. The campaign encourages voters to get offline and channel their energy into community-building and direct action. Backed by extensive research and testing, DOOMSCROLL was found to move several key groups toward taking action around the election, including Latino, Black, Millennial voters. It performed effectively across most racial segments and political views.

Directed by Conor C. Simpson, the ad utilises multiple genre cues and heightened visuals to immerse viewers in the feeling of paralysis that comes with doomscrolling through an onslaught of bad news. Conor shared, “We employed a plethora of creative methods like subjective cinematography, enveloping visual effects, and hypnotizing sound design – not to mention stellar performances – to emulate the feeling of powerlessness that doomscrolling foments. We’re all trying to be informed, but with modern technology it can be overwhelming – sometimes a healthy comedic slap like Doomscroll serves as a reminder to put down our phones and actually engage with the world around us.”

“Voters need to be reminded that we have the power to decide the future and the outcomes we want to see in our communities and country,” said Jenifer Fernandez Ancona, vice president and co-founder of Way to Win Action Fund – the national community of funders and strategists building a sustainable and equitable multiracial coalition. “This election is far too important for voters to sit on the sidelines and Doomscroll aims to inspire everyone to get in the game this November.”

“Again and again in this country, a small faction has tried to drain us of hope and power so that they can rule for the wealthy few – and again and again, ‘we, the people’ have come together across races and places to defy them and demand better,” said leading progressive messaging consultant and principal of ASO Communications, Anat Shenker-Osorio. “This year, we can and we will do it again.”

"At Gutsy Media, we bring top tier creative talent to elevate the storytelling for issue-based media. With so much on the line this election, creating and distributing research-backed media that will entertain and inspire audiences to action is paramount for us,” concluded Julie Hermelin, managing partner, Gutsy Media.

For more, visit here.

Agency / Creative
Post Production / VFX
Music / Sound
Work from Raz Public Relations LLC
Alt Shift Life Trailer
Laura Checkoway
Way to Win